Now the Fourth Overlord must face her and her own minions before finally facing his father. Your alignment meter either leads towards Domination or Destruction based on whether you just outright kill people. Say the Third Overlord abandoned his minion gauntlet when the Wraiths became his new army and it ended up on the surface where Velvet finds it. Now the Fourth Overlord must face her and her own minions before finally facing his father. I had one idea to make her the villain of 'Overlord 3'. The achievements themselves arent difficult to achieve but Im just explaining strategies and locating the easiest way to gain them. This guide does not cover anything for the Wii or DS versions of Overlord 2.
-- calculated results --
____________
# Crystal structures (calculated, ±0.03 eV per atom)

NaSiSbO5
Space group Pna2_1 (No. 33), 64 atoms in the conventional cell
Cell: a = 12.748 Å, b = 6.296 Å, c = 10.559 Å
Na ×4; neighbours 6 O at 2.40–3.00 Å
Na ×4; neighbours 7 O at 2.46–2.98 Å
Si ×4; neighbours 4 O at 1.61–1.63 Å
Si ×4; neighbours 4 O at 1.62–1.63 Å
Sb ×4; neighbours 6 O at 1.95–1.98 Å
Sb ×4; neighbours 6 O at 1.92–1.99 Å
O ×4; neighbours 2 Sb at 1.94 Å, 1 Na at 2.49 Å
O ×4; neighbours 2 Sb at 1.96 Å, 2 Na at 2.51–2.75 Å
O ×4; neighbours 1 Si at 1.62 Å, 1 Sb at 1.95 Å, 1 Na at 2.46 Å
O ×4; neighbours 1 Si at 1.63 Å, 1 Sb at 1.95 Å, 2 Na at 2.52–2.98 Å
O ×4; neighbours 1 Si at 1.62 Å, 1 Sb at 1.95 Å, 1 Na at 3.00 Å
O ×4; neighbours 1 Si at 1.61 Å, 1 Sb at 1.92 Å
O ×4; neighbours 1 Si at 1.61 Å, 1 Sb at 1.95 Å, 2 Na at 2.58–2.87 Å
O ×4; neighbours 1 Si at 1.63 Å, 1 Sb at 1.99 Å, 2 Na at 2.40–2.70 Å
O ×4; neighbours 1 Si at 1.63 Å, 1 Sb at 1.96 Å, 1 Na at 2.57 Å
O ×4; neighbours 1 Si at 1.62 Å, 1 Sb at 1.98 Å, 1 Na at 2.49 Å
Volume 105.9 Å³ per formula unit, formation energy -18.84 eV per formula unit

---

NaSr3SbO6
Space group R-3c (No. 167), 66 atoms in the conventional cell
Cell: a = 9.718 Å, c = 11.539 Å
Na ×6; neighbours 6 O at 2.38 Å, 2 Sb at 2.88 Å
Sr ×18; neighbours 8 O at 2.51–2.86 Å
Sb ×6; neighbours 6 O at 2.00 Å, 2 Na at 2.88 Å
O ×36; neighbours 1 Sb at 2.00 Å, 1 Na at 2.38 Å, 4 Sr at 2.51–2.86 Å
Volume 157.3 Å³ per formula unit, formation energy -29.55 eV per formula unit
Same arrangement of atoms: Ca3CoMnO6

---

NaSr4Sb3O12
Space group P2_1/c (No. 14), 40 atoms in the conventional cell
Cell: a = 8.064 Å, b = 8.053 Å, c = 11.379 Å, β = 134.83 °
Na ×2; neighbours 6 O at 2.22 Å
Sr ×4; neighbours 12 O at 2.52–3.34 Å
Sr ×4; neighbours 11 O at 2.51–3.37 Å
Sb ×2; neighbours 6 O at 1.88–2.06 Å
Sb ×2; neighbours 6 O at 1.88–2.06 Å
Sb ×2; neighbours 6 O at 1.88–2.06 Å
O ×4; neighbours 2 Sb at 2.06 Å, 4 Sr at 2.54–3.37 Å
O ×4; neighbours 2 Sb at 2.05 Å, 4 Sr at 2.52–3.20 Å
O ×4; neighbours 2 Sb at 2.06 Å, 4 Sr at 2.51–3.32 Å
O ×4; neighbours 1 Sb at 1.88 Å, 1 Na at 2.22 Å, 4 Sr at 2.52–3.19 Å
O ×4; neighbours 1 Sb at 1.88 Å, 1 Na at 2.23 Å, 3 Sr at 2.53–2.85 Å
O ×4; neighbours 1 Sb at 1.88 Å, 1 Na at 2.23 Å, 4 Sr at 2.58–3.34 Å
Volume 262.0 Å³ per formula unit, formation energy -49.40 eV per formula unit

---

# Crystal structures (±0.7 kcal/mol per atom)

### NaSrZrSbO6
Space group F-43m (No. 216), 40 atoms in the conventional cell
Cell: a = 8.022 Å
Na ×4 at 0.2500 0.7500 0.7500; neighbours 12 O at 2.84 Å
Sr ×4 at 0.2500 0.7500 0.2500; neighbours 12 O at 2.84 Å
Zr ×4 at 0.5000 0.5000 0.5000; neighbours 6 O at 2.06 Å
Sb ×4 at 0.0000 0.0000 0.0000; neighbours 6 O at 1.95 Å
O ×24 at 0.2564 0.0000 0.5000; neighbours 1 Sb at 1.95 Å, 1 Zr at 2.06 Å, 2 Sr at 2.84 Å, 2 Na at 2.84 Å
Volume 129.1 Å³ per formula unit, formation energy -639 kcal/mol

### NaScO2
Space group R-3m (No. 166), 12 atoms in the conventional cell
Cell: a = 3.149 Å, c = 16.170 Å
Na ×3 at 0.6667 0.3333 0.8333; neighbours 6 O at 2.42 Å
Sc ×3 at 0.0000 0.0000 0.0000; neighbours 6 O at 2.13 Å
O ×6 at 0.0000 0.0000 0.7347; neighbours 3 Sc at 2.13 Å, 3 Na at 2.42 Å
Volume 46.3 Å³ per formula unit, formation energy -297 kcal/mol

### Na2ScSiO5
Space group Pca2_1 (No. 29), 72 atoms in the conventional cell
Cell: a = 14.103 Å, b = 5.002 Å, c = 12.131 Å
Na ×4 at 0.4956 0.9810 0.0425; neighbours 7 O at 2.22–2.95 Å
Na ×4 at 0.7439 0.5030 0.2485; neighbours 7 O at 2.29–2.90 Å
____________
#Overlord ii alignment ps3
Say the Third Overlord abandoned his minion gauntlet when the Wraiths became his new army and it ended up on the surface where Velvet finds it. This is a guide to gaining all of the achievements in Overlord 2 for the XBOX 360 but can also be used for the PS3 trophies. I know that Evil Presence seems to get stronger the more you align yourself either way, but it doesn't become a beam of death or a spread-beam of indoctrination until you've got it up to at least level 2.
'''
Crystal structures (computed, from a machine-learned potential, ±5 kJ/mol per atom)

Ce4P5SO28
Space group P1 (No. 1), 38 atoms in the conventional cell
Cell: a = 9.209 Å, b = 9.351 Å, c = 9.923 Å, α = 117.75 °, β = 94.58 °, γ = 114.05 °
Ce ×1 at 0.9740 0.5886 0.8392; neighbours 8 O at 2.17–2.74 Å
Ce ×1 at 0.7472 0.1549 0.1630; neighbours 8 O at 2.15–2.77 Å
Ce ×1 at 0.0157 0.9193 0.6761; neighbours 8 O at 2.16–2.81 Å
Ce ×1 at 0.2517 0.3437 0.3200; neighbours 8 O at 2.14–2.77 Å
P ×1 at 0.6653 0.4646 0.5064; neighbours 4 O at 1.53 Å
P ×1 at 0.9663 0.1524 0.4948; neighbours 4 O at 1.51–1.55 Å
P ×1 at 0.3326 0.0282 0.9856; neighbours 4 O at 1.53 Å
P ×1 at 0.0447 0.3448 0.0037; neighbours 4 O at 1.53 Å
P ×1 at 0.8733 0.8810 0.0067; neighbours 4 O at 1.52–1.55 Å
S ×1 at 0.1257 0.6213 0.5000; neighbours 4 O at 1.46–1.48 Å
O ×1 at 0.4824 0.4203 0.4825; neighbours 1 P at 1.53 Å, 1 Ce at 2.18 Å
O ×1 at 0.9423 0.9899 0.5069; neighbours 1 P at 1.51 Å, 1 Ce at 2.22 Å
O ×1 at 0.5154 0.0746 0.0055; neighbours 1 P at 1.53 Å, 1 Ce at 2.15 Å
O ×1 at 0.0694 0.4985 0.9733; neighbours 1 P at 1.53 Å, 1 Ce at 2.17 Å
O ×1 at 0.7708 0.6576 0.5319; neighbours 1 P at 1.54 Å, 1 Ce at 2.20 Å
O ×1 at 0.1340 0.2436 0.4746; neighbours 1 P at 1.51 Å, 1 Ce at 2.28 Å
O ×1 at 0.2291 0.8366 0.9622; neighbours 1 P at 1.54 Å, 1 Ce at 2.20 Å
O ×1 at 0.8765 0.2779 0.0362; neighbours 1 P at 1.54 Å, 1 Ce at 2.19 Å
O ×1 at 0.4896 0.8711 0.1671; neighbours 1 Ce at 2.77 Å
O ×1 at 0.6982 0.3536 0.8673; neighbours 1 Ce at 2.74 Å
O ×1 at 0.5148 0.6412 0.3356; neighbours 1 Ce at 2.77 Å
O ×1 at 0.3081 0.1569 0.6545; neighbours 1 Ce at 2.81 Å
O ×1 at 0.9350 0.8485 0.8603; neighbours 1 P at 1.54 Å, 2 Ce at 2.30–2.52 Å
O ×1 at 0.9878 0.0864 0.1498; neighbours 1 P at 1.55 Å, 2 Ce at 2.31–2.54 Å
O ×1 at 0.0638 0.6452 0.6380; neighbours 1 S at 1.48 Å, 2 Ce at 2.42–2.64 Å
O ×1 at 0.0171 0.4249 0.3612; neighbours 1 S at 1.48 Å, 2 Ce at 2.43–2.57 Å
O ×1 at 0.7332 0.4614 0.6504; neighbours 1 P at 1.53 Å, 1 Ce at 2.23 Å
O ×1 at 0.8118 0.0915 0.3636; neighbours 1 P at 1.55 Å, 1 Ce at 2.42 Å
O ×1 at 0.2640 0.0307 0.8419; neighbours 1 P at 1.53 Å, 1 Ce at 2.21 Å
O ×1 at 0.1922 0.4185 0.1456; neighbours 1 P at 1.53 Å, 1 Ce at 2.25 Å
O ×1 at 0.8844 0.7385 0.0360; neighbours 1 P at 1.53 Å, 1 Ce at 2.26 Å
O ×1 at 0.6998 0.8631 0.9809; neighbours 1 P at 1.52 Å, 1 Ce at 2.28 Å
O ×1 at 0.1153 0.7545 0.4672; neighbours 1 S at 1.46 Å, 1 Ce at 2.45 Å
O ×1 at 0.2954 0.6473 0.5320; neighbours 1 S at 1.46 Å, 1 Ce at 2.45 Å
O ×1 at 0.6743 0.3180 0.3534; neighbours 1 P at 1.54 Å, 1 Ce at 2.17 Å
O ×1 at 0.9413 0.2961 0.6371; neighbours 1 P at 1.55 Å, 1 Ce at 2.39 Å
O ×1 at 0.3261 0.1755 0.1397; neighbours 1 P at 1.54 Å, 1 Ce at 2.14 Å
O ×1 at 0.0313 0.1789 0.8500; neighbours 1 P at 1.54 Å, 1 Ce at 2.16 Å
Volume 651.0 Å³ per formula unit, formation energy -8056 kJ/mol

Pr5Ni19
Space group P6_3/mmc (No. 194), 48 atoms in the conventional cell
Cell: a = 4.971 Å, c = 32.244 Å
Pr ×2 at 0.3333 0.6667 0.2500; neighbours 18 Ni at 2.87–3.17 Å, 8 Pr at 3.79–4.97 Å
Pr ×4 at 0.3333 0.6667 0.3675; neighbours 18 Ni at 2.88–3.29 Å, 8 Pr at 3.54–4.97 Å
Pr ×4 at 0.3333 0.6667 0.4773; neighbours 12 Ni at 2.84–3.19 Å, 10 Pr at 3.22–4.97 Å
Ni ×2 at 0.0000 0.0000 0.5000; neighbours 6 Ni at 2.55 Å, 6 Pr at 2.96 Å
Ni ×2 at 0.0000 0.0000 0.2500; neighbours 9 Ni at 2.44–2.87 Å, 3 Pr at 2.87 Å
Ni ×2 at 0.3333 0.6667 0.7500; neighbours 9 Ni at 2.44–2.87 Å, 3 Pr at 2.87 Å
'''
#Overlord ii alignment upgrade
-- numbers from a calculation --
=====
# Crystal structure (computed, from a machine-learned potential, ±0.03 eV/atom)

### CaFeO2
Space group P-1 (No. 2), 16 atoms in the conventional cell
Cell: a = 3.205 Å, b = 7.886 Å, c = 8.627 Å, α = 83.15 °, β = 89.62 °, γ = 89.86 °
Ca ×2 at 0.2362 0.2025 0.9602; neighbours 6 O at 2.22–2.48 Å
Ca ×2 at 0.2433 0.4171 0.2686; neighbours 6 O at 2.36–2.45 Å
Fe ×2 at 0.3002 0.9182 0.7271; neighbours 4 O at 1.89–2.20 Å
Fe ×2 at 0.6985 0.2250 0.6343; neighbours 4 O at 1.86–2.21 Å
O ×2 at 0.2456 0.9638 0.1737; neighbours 3 Fe at 1.98–2.20 Å, 3 Ca at 2.41–2.48 Å
O ×2 at 0.2355 0.7604 0.5808; neighbours 2 Fe at 1.86–1.89 Å, 2 Ca at 2.36–2.45 Å
O ×2 at 0.2625 0.6980 0.8954; neighbours 1 Fe at 2.13 Å, 4 Ca at 2.22–2.41 Å
O ×2 at 0.2513 0.3562 0.7135; neighbours 2 Fe at 1.93–2.21 Å, 3 Ca at 2.32–2.43 Å
Volume 54.1 Å³ per formula unit, formation energy -2.221 eV/atom
=====
Well, necrophilia technically, we are discussing skeletons after all. I believe your spells don't start having an alignment until you upgrade them at least once. I had one idea to make her the villain of "Overlord 3". First Impressions Overlord II 05 ( Hyouketsu no Bushin) The Freezing God What is this, the week of kinky sexual shenanigans First Franxx goes all out in the art of deep thrusting and now we have Overlord exploring the frontier of interspecies bestiality. One thing that I would really like from Overlord III would be answering a big question from the first game: What happened to Velvet? Overlord I and II never explained what happened to her, canonically. What the hell happened to them? The spin-off game just left so many questions. Not to mention, all of the Mistresses in Overlord II were absent too. His father simply got trapped in the Infernal Abyss (in the Raising Hell DLC), so why the hell didn't Overlad get a great send-off/demise? It's pretty anti-climatic and insulting to the players who went through Overlord II, only to find out that their character got curb-stomped by a damn PIT PONY. That's pretty embarrassing for him to be killed off-screen by a ♥♥♥♥♥♥♥♥ unicorn. Originally posted by The Third Overlord:On the slim chance that an Overlord III comes out, I really do hope it retcons what happened to the Fourth Overlord in FoE.